Exercise:
Copy the lines further on exactly.

Given:
~~~
# PtHg3 polymorphs (calculated, machine-learned potential, ±7 meV/atom)

a) Pm-3m, 74.1 Å³ per formula unit, energy above the lowest 26 meV/atom; a = 4.200 Å
   Hg (0.500, 0.000, 0.000): 4 Pt at 2.97 Å, 8 Hg at 2.97 Å
   Pt (0.500, 0.500, 0.500): 12 Hg at 2.97 Å
b) I4/mmm, 74.2 Å³ per formula unit, energy above the lowest 0 meV/atom; a = 4.104 Å, c = 8.809 Å
   Hg (0.500, 0.000, 0.750): 8 Hg at 2.90–3.01 Å, 4 Pt at 3.01 Å
   Hg (0.000, 0.000, 0.500): 4 Pt at 2.90 Å, 8 Hg at 3.01 Å
   Pt (0.000, 0.000, 0.000): 12 Hg at 2.90–3.01 Å

---

# Pt3Hg polymorphs (±0.6 kcal/mol)

A) Cmmm, 63.5 Å³ per formula unit, energy above the lowest 0.0 kcal/mol; a = 5.731 Å, b = 7.826 Å, c = 2.830 Å
   Hg (0.000, 0.500, 0.000): 10 Pt at 2.81–2.87 Å, 2 Hg at 2.83 Å
   Pt (0.000, 0.000, 0.000): 10 Pt at 2.81–2.83 Å, 2 Hg at 2.87 Å
   Pt (0.750, 0.250, 0.500): 4 Hg at 2.81 Å, 8 Pt at 2.81–2.87 Å

B) P4/mmm, 63.7 Å³ per formula unit, energy above the lowest 1.9 kcal/mol; a = 2.833 Å, c = 7.938 Å
   Hg (0.500, 0.500, 0.000): 4 Hg at 2.83 Å, 8 Pt at 2.87 Å
   Pt (0.000, 0.000, 0.740): 8 Pt at 2.77–2.83 Å, 4 Hg at 2.87 Å
   Pt (0.500, 0.500, 0.500): 12 Pt at 2.77–2.83 Å

C) Pm-3m, 63.5 Å³ per formula unit, energy above the lowest 1.6 kcal/mol; a = 3.990 Å
   Hg (0.000, 0.000, 0.000): 12 Pt at 2.82 Å
   Pt (0.000, 0.500, 0.500): 8 Pt at 2.82 Å, 4 Hg at 2.82 Å

---

# Crystal structure (±0.03 eV/atom)

Hg3PtN2Cl8
Space group P-1 (No. 2), 28 atoms in the conventional cell
Cell: a = 6.441 Å, b = 9.671 Å, c = 12.798 Å, α = 98.44 °, β = 93.57 °, γ = 109.04 °
Hg ×1 at 0.5000 0.0000 0.5000
Hg ×1 at 0.5000 0.0000 0.0000
Hg ×2 at 0.7081 0.4055 0.4326
Hg ×2 at 0.3164 0.5957 0.0625
Pt ×2 at 0.1292 0.9755 0.2600
N ×2 at 0.9122 0.8487 0.3002
N ×2 at 0.0361 0.1370 0.2347
Cl ×2 at 0.0126 0.5008 0.3490
Cl ×2 at 0.5569 0.5142 0.1549
Cl ×2 at 0.8468 0.1248 0.4625
Cl ×2 at 0.7235 0.8720 0.0446
Cl ×2 at 0.0882 0.6968 0.9785
Cl ×2 at 0.3904 0.2987 0.5065
Cl ×2 at 0.4579 0.1516 0.2299
Cl ×2 at 0.3470 0.8236 0.2674
Volume 370.1 Å³ per formula unit, formation energy 0.050 eV/atom

-----

Crystal structures (calculated, from a machine-learned potential, ±0.03 eV per atom)

CrFe4C18P2O18
Space group P2_1/c (No. 14), 172 atoms in the conventional cell
Cell: a = 8.861 Å, b = 22.189 Å, c = 14.295 Å, β = 106.91 °
Cr ×4 at 0.0714 0.5276 0.7446; neighbours 4 C at 1.84–1.92 Å, 1 P at 2.31 Å, 1 O at 2.36 Å
Fe ×4 at 0.2443 0.3613 0.9004; neighbours 3 C at 1.79 Å, 2 P at 2.23–2.28 Å, 2 Fe at 2.59–2.62 Å
Fe ×4 at 0.4429 0.0997 0.3090; neighbours 3 C at 1.79 Å, 2 P at 2.24 Å, 2 Fe at 2.62–2.66 Å
Fe ×4 at 0.8267 0.6531 0.2873; neighbours 3 C at 1.79–1.81 Å, 2 P at 2.23–2.26 Å, 2 Fe at 2.59–2.66 Å
Fe ×4 at 0.4965 0.7183 0.6480; neighbours 4 C at 1.80 Å, 1 P at 2.17 Å
P ×4 at 0.3790 0.1963 0.3246; neighbours 4 Fe at 2.17–2.26 Å
P ×4 at 0.1987 0.0638 0.2868; neighbours 3 Fe at 2.23–2.28 Å, 1 Cr at 2.31 Å
C ×4 at 0.5969 0.2403 0.7604; neighbours 1 O at 1.14 Å, 1 Fe at 1.81 Å
C ×4 at 0.0432 0.9929 0.8712; neighbours 1 O at 1.15 Å, 1 Cr at 1.84 Å
C ×4 at 0.7852 0.0474 0.5789; neighbours 1 O at 1.14 Å
C ×4 at 0.0303 0.1022 0.7986; neighbours 1 O at 1.14 Å, 1 Cr at 1.90 Å
C ×4 at 0.9036 0.5024 0.7939; neighbours 1 O at 1.14 Å, 1 Cr at 1.90 Å
C ×4 at 0.6365 0.3712 0.8691; neighbours 1 O at 1.14 Å, 1 Fe at 1.80 Å
C ×4 at 0.5976 0.6492 0.9898; neighbours 1 O at 1.14 Å, 1 Fe at 1.79 Å
C ×4 at 0.1647 0.3800 0.5964; neighbours 1 O at 1.14 Å, 1 Fe at 1.80 Å
~~~

Solution:
# PtHg3 polymorphs (calculated, machine-learned potential, ±7 meV/atom)

a) Pm-3m, 74.1 Å³ per formula unit, energy above the lowest 26 meV/atom; a = 4.200 Å
   Hg (0.500, 0.000, 0.000): 4 Pt at 2.97 Å, 8 Hg at 2.97 Å
   Pt (0.500, 0.500, 0.500): 12 Hg at 2.97 Å
b) I4/mmm, 74.2 Å³ per formula unit, energy above the lowest 0 meV/atom; a = 4.104 Å, c = 8.809 Å
   Hg (0.500, 0.000, 0.750): 8 Hg at 2.90–3.01 Å, 4 Pt at 3.01 Å
   Hg (0.000, 0.000, 0.500): 4 Pt at 2.90 Å, 8 Hg at 3.01 Å
   Pt (0.000, 0.000, 0.000): 12 Hg at 2.90–3.01 Å

---

# Pt3Hg polymorphs (±0.6 kcal/mol)

A) Cmmm, 63.5 Å³ per formula unit, energy above the lowest 0.0 kcal/mol; a = 5.731 Å, b = 7.826 Å, c = 2.830 Å
   Hg (0.000, 0.500, 0.000): 10 Pt at 2.81–2.87 Å, 2 Hg at 2.83 Å
   Pt (0.000, 0.000, 0.000): 10 Pt at 2.81–2.83 Å, 2 Hg at 2.87 Å
   Pt (0.750, 0.250, 0.500): 4 Hg at 2.81 Å, 8 Pt at 2.81–2.87 Å

B) P4/mmm, 63.7 Å³ per formula unit, energy above the lowest 1.9 kcal/mol; a = 2.833 Å, c = 7.938 Å
   Hg (0.500, 0.500, 0.000): 4 Hg at 2.83 Å, 8 Pt at 2.87 Å
   Pt (0.000, 0.000, 0.740): 8 Pt at 2.77–2.83 Å, 4 Hg at 2.87 Å
   Pt (0.500, 0.500, 0.500): 12 Pt at 2.77–2.83 Å

C) Pm-3m, 63.5 Å³ per formula unit, energy above the lowest 1.6 kcal/mol; a = 3.990 Å
   Hg (0.000, 0.000, 0.000): 12 Pt at 2.82 Å
   Pt (0.000, 0.500, 0.500): 8 Pt at 2.82 Å, 4 Hg at 2.82 Å

---

# Crystal structure (±0.03 eV/atom)

Hg3PtN2Cl8
Space group P-1 (No. 2), 28 atoms in the conventional cell
Cell: a = 6.441 Å, b = 9.671 Å, c = 12.798 Å, α = 98.44 °, β = 93.57 °, γ = 109.04 °
Hg ×1 at 0.5000 0.0000 0.5000
Hg ×1 at 0.5000 0.0000 0.0000
Hg ×2 at 0.7081 0.4055 0.4326
Hg ×2 at 0.3164 0.5957 0.0625
Pt ×2 at 0.1292 0.9755 0.2600
N ×2 at 0.9122 0.8487 0.3002
N ×2 at 0.0361 0.1370 0.2347
Cl ×2 at 0.0126 0.5008 0.3490
Cl ×2 at 0.5569 0.5142 0.1549
Cl ×2 at 0.8468 0.1248 0.4625
Cl ×2 at 0.7235 0.8720 0.0446
Cl ×2 at 0.0882 0.6968 0.9785
Cl ×2 at 0.3904 0.2987 0.5065
Cl ×2 at 0.4579 0.1516 0.2299
Cl ×2 at 0.3470 0.8236 0.2674
Volume 370.1 Å³ per formula unit, formation energy 0.050 eV/atom

-----

Crystal structures (calculated, from a machine-learned potential, ±0.03 eV per atom)

CrFe4C18P2O18
Space group P2_1/c (No. 14), 172 atoms in the conventional cell
Cell: a = 8.861 Å, b = 22.189 Å, c = 14.295 Å, β = 106.91 °
Cr ×4 at 0.0714 0.5276 0.7446; neighbours 4 C at 1.84–1.92 Å, 1 P at 2.31 Å, 1 O at 2.36 Å
Fe ×4 at 0.2443 0.3613 0.9004; neighbours 3 C at 1.79 Å, 2 P at 2.23–2.28 Å, 2 Fe at 2.59–2.62 Å
Fe ×4 at 0.4429 0.0997 0.3090; neighbours 3 C at 1.79 Å, 2 P at 2.24 Å, 2 Fe at 2.62–2.66 Å
Fe ×4 at 0.8267 0.6531 0.2873; neighbours 3 C at 1.79–1.81 Å, 2 P at 2.23–2.26 Å, 2 Fe at 2.59–2.66 Å
Fe ×4 at 0.4965 0.7183 0.6480; neighbours 4 C at 1.80 Å, 1 P at 2.17 Å
P ×4 at 0.3790 0.1963 0.3246; neighbours 4 Fe at 2.17–2.26 Å
P ×4 at 0.1987 0.0638 0.2868; neighbours 3 Fe at 2.23–2.28 Å, 1 Cr at 2.31 Å
C ×4 at 0.5969 0.2403 0.7604; neighbours 1 O at 1.14 Å, 1 Fe at 1.81 Å
C ×4 at 0.0432 0.9929 0.8712; neighbours 1 O at 1.15 Å, 1 Cr at 1.84 Å
C ×4 at 0.7852 0.0474 0.5789; neighbours 1 O at 1.14 Å
C ×4 at 0.0303 0.1022 0.7986; neighbours 1 O at 1.14 Å, 1 Cr at 1.90 Å
C ×4 at 0.9036 0.5024 0.7939; neighbours 1 O at 1.14 Å, 1 Cr at 1.90 Å
C ×4 at 0.6365 0.3712 0.8691; neighbours 1 O at 1.14 Å, 1 Fe at 1.80 Å
C ×4 at 0.5976 0.6492 0.9898; neighbours 1 O at 1.14 Å, 1 Fe at 1.79 Å
C ×4 at 0.1647 0.3800 0.5964; neighbours 1 O at 1.14 Å, 1 Fe at 1.80 Å